Would You Like to Confirm Your Boss as Your Friend?

Transgender Jakob Nielsen isn’t my boss, but he thinks he is.
If it’s not one boss, it’s another. If you’re not freaking out because your mom “friended” you on Facebook, there’s still the chance that your boss might, meaning that he or she may be privy to your extracurricular indiscretions. The Wall Street Journal looks at this dilemma in OMG — My Boss Wants to ‘Friend’ Me On My Online Profile.
What you may want to keep in mind if faced with the decision of whether or not to “friend” your boss is that the openness works both ways:
Paul Dyer was always able to hold off his boss’s invitations to party by employing that arms-length response: “We’ll have to do that sometime,” he’d say.
But when his boss, in his 30s, invited Mr. Dyer, 24 years old, to be friends on the social-networking sites MySpace and Facebook, dodging wasn’t so easy. On the one hand, accepting a person’s request to be friends online grants them access to the kind of intimacy never meant for office consumption, such as recent photos of keggers and jibes from friends. (“Still wearing that lampshade?”)
But declining a “friend” request from a colleague or a boss is a slight. So, Mr. Dyer accepted the invitation, then removed any inappropriate or incriminating photos of himself — “I’d rather speak vaguely about them,” he says — and accepted the boss’s invitation.
Mr. Dyer, it turns out, wasn’t the one who had to be embarrassed. His boss had photos of himself attempting to imbibe two drinks at once, ostensibly, Mr. Dyer ventures, to send the message: “I’m a crazy, young party guy.” The boss also wore a denim suit (“I’d never seen anything like it,” Mr. Dyer says) and posed in a photo flashing a hip-hop backhand peace sign.
It was painful to watch. “I hurt for him,” says Mr. Dyer.
My Own Situation
My boss, Leona Hobbs, is my friend on a number of social networks, as is my old boss Ross Rader. The powers that be at Tucows are aware of my blog and read it every now and again; in fact, a lot of the credit to my getting hired has to go to a number of personal blog entries of mine at The Adventures of Accordion Guy in the 21st Century. Everyone here is aware of my blogs and the goofy stuff I sometimes put in them.
I’m reminded of what someone at the DefCon conference back in 2000 told me. He was a guy who worked at a U.S. military site but whose major was in Marxist Studies. I asked if having how he managed to get a job like his with a degree like his, and he replied by saying that they hired him because he was open about it. Had he tried to keep it a secret, someone could use that secret to blackmail him. I suppose the moral of the story is that if you’ve got a reasonably open-minded boss (and proclivities that aren’t too far out there), openness might be the best policy.

To do:
Keep only the lines further on with "Calculated".

Input:
'''
Calculated bond dissociation enthalpy by substituent (isolated molecules, 298.15 K, ±0.02 eV):

substituent: molecule; product; bond dissociation enthalpy (eV)
vinyl: C=CCC(N)(O)Br; C=CC[C](O)Br + [NH2]; 3.996
chloro: NC(O)(Br)CCl; [NH2] + O[C](Br)CCl; 3.966
4-aminophenyl: Nc1ccc(CC(N)(O)Br)cc1; Nc1ccc(C[C](O)Br)cc1 + [NH2]; 3.976
isopropenyl: C=C(C)CC(N)(O)Br; C=C(C)C[C](O)Br + [NH2]; 3.861
2-hydroxyethyl: NC(O)(Br)CCCO; [NH2] + OCCC[C](O)Br; 4.105
cyano: N#CCC(N)(O)Br; N#CC[C](O)Br + [NH2]; 3.941
bromo: NC(O)(Br)CBr; [NH2] + O[C](Br)CBr; 3.845
H: CC(N)(O)Br; C[C](O)Br + [NH2]; 3.897

dimethylamino: CN(C)c1ccc(CO)cc1; CN(C)c1[c]cc(CO)cc1 + [H]; 4.815
chloromethyl: OCc1ccc(CCl)cc1; OCc1c[c]c(CCl)cc1 + [H]; 4.902
mercapto: OCc1ccc(S)cc1; OCc1c[c]c(S)cc1 + [H]; 4.887
acetamido: CC(=O)Nc1ccc(CO)cc1; CC(=O)Nc1[c]cc(CO)cc1 + [H]; 4.889
trifluoromethyl: OCc1ccc(C(F)(F)F)cc1; OCc1c[c]c(C(F)(F)F)cc1 + [H]; 4.923
nitro: O=[N+]([O-])c1ccc(CO)cc1; O=[N+]([O-])c1[c]cc(CO)cc1 + [H]; 5.003
cyclobutyl: OCc1ccc(C2CCC2)cc1; OCc1c[c]c(C2CCC2)cc1 + [H]; 4.852
methoxy: COc1ccc(CO)cc1; COc1[c]cc(CO)cc1 + [H]; 4.870
H: benzyl alcohol (OCc1ccccc1); OCc1c[c]ccc1 + [H]; 4.879
acetyl: CC(=O)c1ccc(CO)cc1; CC(=O)c1[c]cc(CO)cc1 + [H]; 4.843
vinyl: C=Cc1ccc(CO)cc1; C=Cc1[c]cc(CO)cc1 + [H]; 4.891
chloro: OCc1ccc(Cl)cc1; OCc1c[c]c(Cl)cc1 + [H]; 4.954
4-chlorophenyl: OCc1ccc(-c2ccc(Cl)cc2)cc1; OCc1c[c]c(-c2ccc(Cl)cc2)cc1 + [H]; 4.841
cyano: N#Cc1ccc(CO)cc1; N#Cc1[c]cc(CO)cc1 + [H]; 4.948
methyl: Cc1ccc(CO)cc1; Cc1[c]cc(CO)cc1 + [H]; 4.873
formyl: O=Cc1ccc(CO)cc1; O=Cc1[c]cc(CO)cc1 + [H]; 4.920

acetoxy: CC(=O)OCNC(=O)NCCl; CC(=O)OCNC([NH])=O + [CH2]Cl; 3.983
methylsulfonyl: CS(=O)(=O)CNC(=O)NCCl; CS(=O)(=O)CNC([NH])=O + [CH2]Cl; 3.991
trifluoromethyl: O=C(NCCl)NCC(F)(F)F; [NH]C(=O)NCC(F)(F)F + [CH2]Cl; 3.956
fluoro: O=C(NCF)NCCl; [NH]C(=O)NCF + [CH2]Cl; 3.971
formyl: O=CCNC(=O)NCCl; [NH]C(=O)NCC=O + [CH2]Cl; 3.960
acetyl: CC(=O)CNC(=O)NCCl; CC(=O)CNC([NH])=O + [CH2]Cl; 3.954
aminomethyl: NCCNC(=O)NCCl; [NH]C(=O)NCCN + [CH2]Cl; 3.929
methyl: CCNC(=O)NCCl; CCNC([NH])=O + [CH2]Cl; 3.904
nitro: O=C(NCCl)NC[N+](=O)[O-]; [NH]C(=O)NC[N+](=O)[O-] + [CH2]Cl; 3.978
methylthio: CSCNC(=O)NCCl; CSCNC([NH])=O + [CH2]Cl; 3.923
cyano: N#CCNC(=O)NCCl; N#CCNC([NH])=O + [CH2]Cl; 3.954
hydroxy: O=C(NCO)NCCl; [NH]C(=O)NCO + [CH2]Cl; 3.967
benzyl: O=C(NCCl)NCCc1ccccc1; [NH]C(=O)NCCc1ccccc1 + [CH2]Cl; 3.963
phenyl: O=C(NCCl)NCc1ccccc1; [NH]C(=O)NCc1ccccc1 + [CH2]Cl; 3.918
ethyl: CCCNC(=O)NCCl; CCCNC([NH])=O + [CH2]Cl; 3.919
H: CNC(=O)NCCl; CNC([NH])=O + [CH2]Cl; 3.907
methoxy: COCNC(=O)NCCl; COCNC([NH])=O + [CH2]Cl; 3.963
chloro: O=C(NCCl)NCCl; [NH]C(=O)NCCl + [CH2]Cl; 3.970
mercapto: O=C(NCS)NCCl; [NH]C(=O)NCS + [CH2]Cl; 3.941
methoxycarbonyl: COC(=O)CNC(=O)NCCl; COC(=O)CNC([NH])=O + [CH2]Cl; 3.955
dimethylamino: CN(C)CNC(=O)NCCl; CN(C)CNC([NH])=O + [CH2]Cl; 3.991
ethynyl: C#CCNC(=O)NCCl; C#CCNC([NH])=O + [CH2]Cl; 3.929
isopropyl: CC(C)CNC(=O)NCCl; CC(C)CNC([NH])=O + [CH2]Cl; 3.917
amino: NCNC(=O)NCCl; [NH]C(=O)NCN + [CH2]Cl; 3.902
bromo: O=C(NCCl)NCBr; [NH]C(=O)NCBr + [CH2]Cl; 3.945
tert-butyl: CC(C)(C)CNC(=O)NCCl; CC(C)(C)CNC([NH])=O + [CH2]Cl; 3.913
carbamoyl: NC(=O)CNC(=O)NCCl; [NH]C(=O)NCC(N)=O + [CH2]Cl; 3.931
vinyl: C=CCNC(=O)NCCl; C=CCNC([NH])=O + [CH2]Cl; 3.922
hydroxymethyl: O=C(NCCl)NCCO; [NH]C(=O)NCCO + [CH2]Cl; 3.946
cyclopropyl: O=C(NCCl)NCC1CC1; [NH]C(=O)NCC1CC1 + [CH2]Cl; 3.918
acetamido: CC(=O)NCNC(=O)NCCl; CC(=O)NCNC([NH])=O + [CH2]Cl; 3.981
'''

Result:
Calculated bond dissociation enthalpy by substituent (isolated molecules, 298.15 K, ±0.02 eV):